Making a smooth transition to Cigna Dental
On January 1, 2022, Cigna will replace Delta Dental as our dental plan administrator. Here are some frequently asked questions to help ensure a smooth transition to Cigna.
Are dental benefits changing?
Dental benefits are not changing, but there may be some minor differences between the way dental services are handled under Cigna.
Will I have to change dentists?
The dental plan uses the vast Cigna Total DPPO Network for participating dentists. These providers have agreed to reduce their fees for Cigna customers, so the percentage of the charge you pay is based on this lower contracted fee.
You can see any dental provider you wish — the plan has the same benefit levels for in-network and out-of-network care — but if you see an out-of-network provider and the charges exceed the contracted amount, you will pay your coinsurance amount, plus the difference between your provider’s charges and the contracted amount.
How do I find a list of network dentists?
Here are three ways:
Call Cigna Customer Service at 1-800-Cigna24 (1-800-244-6224).
Visit, select “Find a Doctor, Dentist or Facility” (when prompted to select a plan, choose DPPO/EPO > Total Cigna DPPO).
The piece is interrupted here by a data listing:
Computed bond dissociation enthalpies (isolated molecules, 298.15 K, some bonds left out, ±0.6 kcal/mol):

**CCc1c(F)cnc([N+](=O)[O-])c1SC**

bond: radicals formed | bond dissociation enthalpy (kcal/mol)
- C-S: CCc1c(F)cnc([N+](=O)[O-])c1[S] + methyl radical, [CH3] | 69.6
- C-C: methyl radical, [CH3] + [CH2]c1c(F)cnc([N+](=O)[O-])c1SC | 79.0
- C-S: CCc1[c]c([N+](=O)[O-])ncc1F + C[S] | 84.9
- C-H: C[CH]c1c(F)cnc([N+](=O)[O-])c1SC + hydrogen atom, [H] | 89.6
- C-H: [CH2]Sc1c([N+](=O)[O-])ncc(F)c1CC + hydrogen atom, [H] | 96.5
- C-H: [CH2]Cc1c(F)cnc([N+](=O)[O-])c1SC + hydrogen atom, [H] | 102.5
- C-C: ethyl radical, [CH2]C + CSc1[c]c(F)cnc1[N+](=O)[O-] | 108.1
- C-H: CCc1c(F)[c]nc([N+](=O)[O-])c1SC + hydrogen atom, [H] | 110.4
- C-F: CCc1[c]cnc([N+](=O)[O-])c1SC + fluorine atom, [F] | 124.9

**CCc1c(NOC(N)=O)sc(C#N)c1OCO**

- N-O: CCc1c([NH])sc(C#N)c1OCO + NC([O])=O | 34.4
- C-O: CCc1c(NOC(N)=O)sc(C#N)c1[O] + [CH2]O | 64.5
- C-O: CCc1c(N[O])sc(C#N)c1OCO + N[C]=O | 64.7
- N-H: CCc1c([N]OC(N)=O)sc(C#N)c1OCO + hydrogen atom, [H] | 74.4
- C-C: methyl radical, [CH3] + [CH2]c1c(NOC(N)=O)sc(C#N)c1OCO | 78.4
- C-H: C[CH]c1c(NOC(N)=O)sc(C#N)c1OCO + hydrogen atom, [H] | 89.8
- C-N: CCc1[c]sc(C#N)c1OCO + [NH]OC(N)=O | 90.4
- C-H: CCc1c(NOC(N)=O)sc(C#N)c1O[CH]O + hydrogen atom, [H] | 98.7
- C-O: [CH2]Oc1c(C#N)sc(NOC(N)=O)c1CC + hydroxyl radical, [OH] | 100.7
- C-H: [CH2]Cc1c(NOC(N)=O)sc(C#N)c1OCO + hydrogen atom, [H] | 102.5
- C-O: CCc1[c]c(C#N)sc1NOC(N)=O + [O]CO | 103.5
- O-H: CCc1c(NOC(N)=O)sc(C#N)c1OC[O] + hydrogen atom, [H] | 107.6
- C-C: ethyl radical, [CH2]C + N#Cc1sc(NOC(N)=O)[c]c1OCO | 110.1
- N-H: CCc1c(NOC([NH])=O)sc(C#N)c1OCO + hydrogen atom, [H] | 114.9
- C-C: CCc1c(OCO)[c]sc1NOC(N)=O + [C]#N | 134.6

* * *

Reaction energies (computed, isolated molecules, 298.15 K, ±0.04 eV)

reaction                                                                   heat of reaction (eV)  ΔG (eV)  log10 K
Cc1ccc2c(-c3ccccc3)c[nH]c2c1 + ClCl = Cc1ccc2c(-c3ccccc3)c[nH]c2c1Cl + Cl  -1.352                 -1.311   22.2
Cc1ccc2c(C(N)=O)c[nH]c2c1 + ClCl = NC(=O)c1c[nH]c2cc(CCl)ccc12 + Cl        -1.189                 -1.142   19.3
Register for or log onto and search for participating dentists.
Dental ID card
Pasted in at this point: a table of results
<<<
Geometry and vibrations (computed, gas phase, Å, at the energy minimum)

CC(=O)CCN(C=O)CNC(C)=O, C8H14N2O3:

Frequencies (harmonic, cm-1): 18, 34, 46, 54, 70, 82, 113, 141, 165, 184, 239, 295, 314, 358, 371, 423, 460, 484, 501, 573, 602, 630, 663, 714, 763, 802, 863, 901, 952, 1007, 1008, 1038, 1043, 1059, 1076, 1095, 1127, 1190, 1214, 1252, 1281, 1298, 1342, 1391, 1402, 1405, 1414, 1423, 1433, 1452, 1455, 1472, 1474, 1481, 1486, 1491, 1497, 1556, 1733, 1748, 1764, 3031, 3037, 3044, 3057, 3065, 3087, 3094, 3115, 3124, 3138, 3149, 3154, 3165, 3618
Zero-point energy: 6.125 eV
Entropy at 298.15 K (vibrations below 60 cm^-1 counted as 60): 515.9 J/(mol K)
Rotational constants (GHz): 0.858, 0.683, 0.478

27
CC(=O)CCN(C=O)CNC(C)=O
C -2.462 0.737 -1.724
C -1.164 1.169 -1.099
O -1.127 1.673 0.007
C 0.078 0.949 -1.926
C 1.387 1.110 -1.170
N 1.683 0.001 -0.274
C 2.054 -1.186 -0.825
O 2.108 -1.380 -2.026
C 1.665 0.168 1.165
N 0.378 -0.027 1.782
C -0.046 -1.287 2.085
C -1.466 -1.391 2.579
O 0.685 -2.259 1.997
H -2.480 -0.353 -1.772
H -2.535 1.102 -2.748
H -3.301 1.091 -1.134
H 0.038 1.675 -2.744
H 0.038 -0.033 -2.400
H 1.368 2.022 -0.578
H 2.195 1.177 -1.898
H 2.290 -1.953 -0.077
H 2.011 1.173 1.399
H 2.345 -0.557 1.603
H -0.313 0.691 1.639
H -1.445 -1.585 3.650
H -1.941 -2.239 2.095
H -2.042 -0.487 2.395

CC(=O)CCN(C=O)COc1ccccc1, C12H15NO3:

Frequencies (harmonic, cm-1): 22, 36, 41, 47, 63, 104, 107, 132, 163, 208, 241, 260, 285, 323, 385, 414, 423, 451, 472, 503, 515, 591, 606, 622, 702, 732, 764, 772, 799, 832, 862, 899, 907, 949, 978, 998, 1004, 1013, 1029, 1040, 1044, 1054, 1086, 1105, 1106, 1171, 1196, 1198, 1214, 1264, 1269, 1277, 1328, 1344, 1362, 1390, 1403, 1412, 1429, 1434, 1455, 1462, 1474, 1486, 1492, 1492, 1529, 1539, 1637, 1653, 1752, 1770, 2994, 3037, 3039, 3046, 3075, 3093, 3115, 3116, 3136, 3165, 3185, 3192, 3205, 3212, 3218
Zero-point energy: 6.940 eV
Entropy at 298.15 K (vibrations below 60 cm^-1 counted as 60): 536.3 J/(mol K)
Rotational constants (GHz): 1.009, 0.243, 0.213

31
CC(=O)CCN(C=O)COc1ccccc1
C 3.343 2.509 -2.306
C 2.423 1.468 -1.726
O 2.377 1.248 -0.533
C 1.567 0.709 -2.712
C 0.530 -0.185 -2.055
N -0.475 0.581 -1.329
C -1.439 1.228 -2.036
O -1.462 1.304 -3.248
C -0.607 0.412 0.076
O -1.220 -0.850 0.313
C -1.343 -1.243 1.613
C -1.895 -2.510 1.809
C -2.068 -2.997 3.094
C -1.696 -2.230 4.197
C -1.148 -0.973 3.994
C -0.967 -0.467 2.706
H 2.753 3.283 -2.796
H 3.980 2.062 -3.069
H 3.952 2.949 -1.522
H 2.236 0.104 -3.332
H 1.080 1.412 -3.390
H 1.000 -0.860 -1.345
H 0.029 -0.775 -2.821
H -2.196 1.699 -1.393
H -1.233 1.212 0.476
H 0.380 0.443 0.537
H -2.179 -3.090 0.943
H -2.497 -3.979 3.235
H -1.832 -2.610 5.199
H -0.854 -0.367 4.840
H -0.537 0.514 2.579

CC(=O)CCN(C=O)Cc1ccc(N)cc1, C12H16N2O2:

Frequencies (harmonic, cm-1): 34, 47, 54, 75, 93, 96, 152, 159, 205, 212, 238, 282, 317, 336, 344, 364, 404, 415, 423, 456, 477, 500, 568, 615, 638, 648, 656, 719, 766, 792, 821, 836, 847, 861, 898, 953, 958, 974, 989, 1001, 1024, 1034, 1038, 1089, 1096, 1145, 1195, 1201, 1203, 1217, 1235, 1276, 1303, 1317, 1348, 1360, 1382, 1384, 1403, 1411, 1431, 1459, 1465, 1469, 1473, 1480, 1483, 1492, 1559, 1632, 1657, 1674, 1735, 1772, 3020, 3028, 3036, 3039, 3043, 3096, 3103, 3107, 3116, 3158, 3162, 3173, 3179, 3196, 3565, 3667
Zero-point energy: 7.275 eV
Entropy at 298.15 K (vibrations below 60 cm^-1 counted as 60): 529.2 J/(mol K)
Rotational constants (GHz): 0.774, 0.407, 0.347

32
CC(=O)CCN(C=O)Cc1ccc(N)cc1
C 1.877 1.240 -1.216
>>>
The page goes on here.
Your new Cigna dental ID card will arrive in the mail in late December. But you don’t need an ID card to access services; simply tell your dentist you have Cigna coverage, and they will verify it for you.
What else does or the myCigna app offer?
MyCigna is an online tool that keeps all your personal dental information in one secure place. Your private login connects you to provider directories, provider comparison tools, forms, discounts for other services, quotes on common dental services, research on health conditions, and more.
What is the Cigna Dental Oral Health Integration Program®?
The program covers additional preventive care to combat dental issues such as gum disease and tooth decay in members with certain medical conditions that carry a high risk of oral health issues. These conditions include heart disease, stroke, diabetes, maternity, chronic kidney disease, radiation for head or neck cancers, Rheumatoid arthritis, Sjogren’s syndrome, lupus, Parkinson’s disease, ALS, Huntington’s disease, and opioid misuse and addiction.
There’s no additional cost to enroll in the program; you must be enrolled to get reimbursed for qualifying services. To enroll, do one of the following:
Log onto, select Coverage > Dental, then fill out the registration form online.
Call 1-800-244-6224 and ask for a mailed registration form.
Have questions?
Call Cigna Customer Service 24/7 at 1-800-Cigna24 (1-800-244-6224). Representatives can help you:
Understand the basics of your dental coverage
Check if your dentist is in-network
Answer questions about claims, eligibility or benefits